Why do female athletes tear their ACL?

When coming down from a jump, female athletes tend to land in a collapsing pattern, moving their knees inward and often not bending them enough. The combination of these factors makes an ACL tear more likely.

Are girls more likely to tear ACL on period?

Women and girls are at particularly high risk for ACL injuries, with rates 3 to 6 times greater than men, leading some to suggest a hormonal effect. Estradiol, progesterone, and relaxin are the predominant hormones that have been studied in the menstrual cycle relating to ACL laxity.

How many female athletes tear their ACL?

Each year, 20,000 to 80,000 female high school athletes sustain an ACL injury. While the potential to sprain, tear, or even rupture the ACL has always been a risk for those participating in high-intensity sports, female athletes are 5 times more likely to sustain a non-contact ACL injury than their male counterparts.

Why are females at higher risk for ACL tears?

Women also have much more estrogen than men. Essential to bone growth, this hormone fluctuates during a woman’s menstrual cycle. Estrogen may also cause greater laxity (looseness) in tendons and ligaments, which can make women more prone to injury.

(simulation data from elsewhere)
'''
## Computed proton affinities of Cc1cccc(N(C)C)n1 (gas phase, 298.15 K, machine-learned potential, ±0.5 kcal/mol)

ion formed            atom  proton affinity (kcal/mol)
Cc1cccc(N(C)C)[nH+]1  N     235.8


Reaction thermochemistry, calculated (isolated molecules, 298.15 K, machine-learned potential, ±0.03 eV)

reaction	type	ΔH (eV)
CNC1CCCCC1 + ClCl → CNC1CCC(Cl)CC1 + Cl	chlorination of a saturated carbon	-1.406
CNC1CCCCC1(C=O)CNc1cccs1 + ClCl → CNC1CCCCC1(C=O)CNc1cc(Cl)cs1 + Cl	chlorination of the aromatic ring	-1.330
CNC1CCCCC1F + ClCl → CNC1CCCC(Cl)C1F + Cl	chlorination of a saturated carbon	-1.286
CNC1CCCCC1S(=O)(=O)c1cnccn1 + ClCl → CNC1CCCCC1S(=O)(=O)c1nccnc1Cl + Cl	chlorination of the aromatic ring	-1.109
CNC1CCCCCO1 + ClCl → CNC1CCCC(Cl)CO1 + Cl	chlorination of a saturated carbon	-1.389
CNC1CCCCN1 + ClCl → CNC1NCCCC1Cl + Cl	chlorination of a saturated carbon	-1.422
CNC1CCCCO1 + ClCl → ClCNC1CCCCO1 + Cl	chlorination of a saturated carbon	-1.454
CNC1CCCCS1 + ClCl → CNC1CC(Cl)CCS1 + Cl	chlorination of a saturated carbon	-1.369
CNC1CCCCSC1 + OO → CNC1CCCCS(=O)C1 + O	oxidation of the sulfur atom with hydrogen peroxide	-2.164
CNC1CCCN1 + ClCl → ClCNC1CCCN1 + Cl	chlorination of a saturated carbon	-1.455
CNC1CCCNCN1 + ClCl → CNC1CCC(Cl)NCN1 + Cl	chlorination of a saturated carbon	-1.534


Electron affinities of radicals, computed (gas phase, 298.15 K, from a machine-learned potential, ±1.8 kJ/mol)

radical	anion	electron affinity (kJ/mol)
[NH]c1csc(S)n1	[NH-]c1csc(S)n1	159
Nc1csc([S])n1	Nc1csc([S-])n1	243
'''

Which gender has more knee problems?

When it comes to knee injuries women are more prone to them than men. Female athletes are 1.5 to 2 times more likely than their male counterparts to injure their anterior cruciate ligament, or ACL¹.

What sport has the most ACL injuries?

However, of the 9 sports studied, football had the largest number of ACL injuries and the highest competition-related ACL injury rate. Athletes were 7 times more likely to sustain ACL injuries in competition than in practice. Overall, 76.6% of all ACL injuries resulted in surgery.

Why do females have more ACL injuries than males?

Women generally have a wider pelvis, which means the thigh bones angle down more sharply than men and put more pressure on the inside of the knee. Women also have a narrower intercondylar notch (the groove the ACL travels through in the femur) and a smaller ACL, which can make them more prone to ACL injury.

Can you play sports with a torn ACL?

Playing sports with a torn ACL: Playing on a torn ACL can lead to recurrent episodes of knee instability that can interfere with ability to perform sports skills and sometimes result in further injury to the knee cartilage and meniscus.

What is the relationship of the Q angle and knee problems in females?

In women, the Q angle should be less than 22 degrees with the knee in extension and less than 9 degrees with the knee in 90 degrees of flexion. In men, the Q angle should be less than 18 degrees with the knee in extension and less than 8 degrees with the knee in 90 degrees of flexion.

Why do so many girls have knee problems?

Women tend to have a wider pelvis, which changes the alignment and mechanics of their lower bodies. Their knees are more likely to tilt inward while the ankles remain spaced apart. This puts more stress on the ACL, the crucial tissue that connects and stabilizes the thighbone to the shin at the knee joint.

Next comes a data listing. The piece continues afterwards.
**Conformers, computed (gas phase, atoms numbered as in the SMILES, hydrogens last, from a machine-learned potential, ±0.1 kcal/mol)**

**CS/C=C/C=C\C=C/CF**

conformer	shape	energy above the lowest (kcal/mol)
1	C1-S2-C3-C4 -156°; C3-C4-C5-C6 179°; C5-C6-C7-C8 -179°; C7-C8-C9-F10 -126°	0.00
2	C1-S2-C3-C4 -155°; C3-C4-C5-C6 180°; C5-C6-C7-C8 177°; C7-C8-C9-F10 135°	0.03
3	C1-S2-C3-C4 179°; C3-C4-C5-C6 -180°; C5-C6-C7-C8 -180°; C7-C8-C9-F10 1°	1.29
4	C1-S2-C3-C4 158°; C3-C4-C5-C6 175°; C5-C6-C7-C8 -51°; C7-C8-C9-F10 -135°	1.44
5	C1-S2-C3-C4 -177°; C3-C4-C5-C6 175°; C5-C6-C7-C8 -51°; C7-C8-C9-F10 -134°	1.57

**CS/C=C/C=C\C=C\CF**

conformer	shape	energy above the lowest (kcal/mol)
1	C1-S2-C3-C4 -178°; C3-C4-C5-C6 180°; C5-C6-C7-C8 -178°; C7-C8-C9-F10 124°	0.00
2	C1-S2-C3-C4 153°; C3-C4-C5-C6 -39°; C5-C6-C7-C8 172°; C7-C8-C9-F10 117°	2.60
3	C1-S2-C3-C4 151°; C3-C4-C5-C6 -39°; C5-C6-C7-C8 173°; C7-C8-C9-F10 -123°	2.84
4	C1-S2-C3-C4 -178°; C3-C4-C5-C6 176°; C5-C6-C7-C8 -39°; C7-C8-C9-F10 120°	3.07

**CN(C)[C@H](NC(F)F)C(=O)O**

conformer	shape	energy above the lowest (kcal/mol)
1	C1-N2-C4-N5 51°; N2-C4-N5-C6 122°; C4-N5-C6-F7 -65°; N2-C4-C9-O10 148°; C4-C9-O11-H21 10°; hydrogen bond O11-H···N2 1.97 Å	0.00
2	C1-N2-C4-N5 -160°; N2-C4-N5-C6 68°; C4-N5-C6-F7 66°; N2-C4-C9-O10 -25°; C4-C9-O11-H21 177°	1.29
3	C1-N2-C4-N5 51°; N2-C4-N5-C6 167°; C4-N5-C6-F7 -57°; N2-C4-C9-O10 151°; C4-C9-O11-H21 9°; hydrogen bond O11-H···N2 1.98 Å	2.14
4	C1-N2-C4-N5 -162°; N2-C4-N5-C6 155°; C4-N5-C6-F7 -67°; N2-C4-C9-O10 -78°; C4-C9-O11-H21 3°; hydrogen bond O11-H···N5 2.02 Å	2.63
5	C1-N2-C4-N5 -66°; N2-C4-N5-C6 165°; C4-N5-C6-F7 -174°; N2-C4-C9-O10 -113°; C4-C9-O11-H21 177°	2.72

**Clc1ccc([C@H](CCCc2ccccc2)Nc2ccncn2)cc1**

conformer	shape	energy above the lowest (kcal/mol)
1	C4-C5-C6-C7 -87°; C5-C6-C7-C8 157°; C6-C7-C8-C9 65°; C7-C8-C9-C10 56°; C8-C9-C10-C11 50°	0.00
2	C4-C5-C6-C7 48°; C5-C6-C7-C8 59°; C6-C7-C8-C9 -161°; C7-C8-C9-C10 64°; C8-C9-C10-C11 -108°	0.06
3	C4-C5-C6-C7 -97°; C5-C6-C7-C8 59°; C6-C7-C8-C9 176°; C7-C8-C9-C10 -64°; C8-C9-C10-C11 -75°	0.16
4	C4-C5-C6-C7 -85°; C5-C6-C7-C8 169°; C6-C7-C8-C9 179°; C7-C8-C9-C10 177°; C8-C9-C10-C11 84°	0.68
5	C4-C5-C6-C7 -119°; C5-C6-C7-C8 63°; C6-C7-C8-C9 178°; C7-C8-C9-C10 179°; C8-C9-C10-C11 -85°	1.09

**O=[N+]([O-])[C@H]1C[C@H]1Cc1ccccc1**

conformer	shape	energy above the lowest (kcal/mol)
1	O1-N2-C4-C5 163°; C5-C6-C7-C8 153°; C6-C7-C8-C9 -96°	0.00
2	O1-N2-C4-C5 167°; C5-C6-C7-C8 -85°; C6-C7-C8-C9 -83°	0.85
3	O1-N2-C4-C5 166°; C5-C6-C7-C8 -85°; C6-C7-C8-C9 -92°	0.86

**O=[N+]([O-])[C@H]1C[C@@H]1Cc1ccccc1**

conformer	shape	energy above the lowest (kcal/mol)
1	O1-N2-C4-C5 -30°; C5-C6-C7-C8 -34°; C6-C7-C8-C9 -90°	0.00
2	O1-N2-C4-C5 -34°; C5-C6-C7-C8 -155°; C6-C7-C8-C9 -89°	0.59
3	O1-N2-C4-C5 -32°; C5-C6-C7-C8 85°; C6-C7-C8-C9 89°	0.75
4	O1-N2-C4-C5 153°; C5-C6-C7-C8 -161°; C6-C7-C8-C9 45°	0.84

* * *

Calculated electron affinities of radicals (gas phase, 298.15 K, machine-learned potential, ±0.5 kcal/mol)

radical: anion, electron affinity (kcal/mol)
- CSC(C)CC[NH]: CSC(C)CC[NH-], 24.4
- CSC(C)CC[O]: CSC(C)CC[O-], 49.8
- CSC(C)C[N]C(C)=O: CSC(C)C[N-]C(C)=O, 67.0
- [CH2]C(=O)NCC(C)SC: [CH2-]C(=O)NCC(C)SC, 37.7
- [CH2]C(=O)OCC(C)SC: [CH2-]C(=O)OCC(C)SC, 45.7

* * *

Computed positions (Å) and forces (kJ/mol/Å, ±0.9), a distorted molecule. Atoms in the order of the SMILES, hydrogens last

**C#Cc1cccnc1C#C**

Energy above the relaxed shape: 179.9 kJ/mol

Positions:
C1 0.550 -2.595 -1.495
C2 0.389 -1.492 -1.034

Why are women’s knees different to men’s?

It’s in the Hips—The anatomical difference between men’s and women’s knees actually stems from the hip joints. Women tend to have wider hips than men and so the angle at which the thighbone connects the hip to the knee (called the Q-angle) is more pronounced in women than men.

Can football players come back from ACL tears?

Athletes who have torn their ACL used to be prime candidates for early retirement. Luckily, this injury is not the career-ender it used to be. NFL players who have torn their ACL can come back stronger than ever.